
May 27, 2020

Tzu Chi Happy Summer Camp 2020

美國慈濟總會教育基金會 敬邀

Dear Parents,
Due to the epidemic situation, Tzu Chi Happy Summer Camp will have both online virtual classes and campus physical classes this year. There will be two class sessions: Session A is 6/8-7/2 and Session B is 7/6-7/31. We will provide exciting and joyful online virtual classes in Session A and will provide safe and efficient physical classes in Session B (subjected to change), please see our attachment flyer for details. This year, we will give more discounts to parents: Registration Fee will be waived; Material Package will be provided for free; we will reserve Session B places for students who have registered Session A; and give the Early Bird discount $50 off to students who register both two sessions. For registration, please fill out the registration form, drop off or mail it to our Walnut campus with check.
Social distance cannot block the distance of heart. We will continue to provide high quality service, safe environment, diverse courses, and interesting activities to our students and parents. Stay-home couldnt stop learning. Come to enroll our Happy Summer Camp! We are here waiting for you!

May 17, 2020

Week 26 Announcement


            Pay to “Tzu Chi”, mail to “P.O. BOX 801, Mercer Island, WA 98040”
1.     助學金設立十個家庭名額,最後名額將依需要及本校財務狀況調整
2.     助學金申請的對象限於舊生,也就是目前的在校生才有資格申請
3.     提供疫情期間3/23 至今,符合领取聯邦政府失業救濟的家庭或相關的文件證明。
4.     依據家長領取失業救濟金額多寡及家中未成年孩子的人數,取前十個最需要的家庭,每名學生給予學雜費減免,只需繳交$220的學雜費。
5.     學生家長需主動提出申請,由校長及慈濟北加州分會執行長批准後執行。
6.     即日起以電子郵件向輔導組申請
7.     申請截止日期為6/6
三、台灣慈濟基金會本會及西雅圖支會關心此次疫情對美國慈濟家人的健康,特地寄來布口罩與人文學校結緣,目前只收到成人尺寸,每個家庭可以收到兩個布口罩,如果您需要請填寫調查表, 輔導組在收到您在調查表上的回覆後將儘速與您聯繫。

Dear Parents of Tzu Chi Academy,

We are appreciative for the slowing down of this pandemic situation and preparing for reopening. It is essential to maintain good personal hygiene, eat healthy and rest well for best immunity.

This week, there are three announcements to make,
First, make sure you complete your registration by completing the following two steps:
1.      Complete the online registration form
2.      Mail payment check to “Tzu Chi” at P.O. Box 801, Mercer Island, WA 98040
3.      Tuition summary is in this document.

Second, for families which are impacted badly by the pandemic and have difficulties to complete registration, it has brought the attention to US Tzu Chi Buddhist Foundation. Therefore, we are offering a special COVID-19 scholarship for families in need. The details of this scholarship are,
1.      A total of ten families will be offered for the scholarship, the final number of qualified families will be determined by the financial capacity of our school.
2.      Applicants have to be our students of current school year (2019-2020) .
3.      Parents of applicants provide proof of unemployment income (UI) or expanded unemployment income(EUI) by state and/or federal since 3/23/2020.
4.      The scholarship receivers will be determined by the family income from UI/EUI and number of students in such family. Each receiver will be authorized a lower rate of tuition at $220.
5.      Parents initiate the application on behalf of their students. The final decision will be given by principal and the director of Northwest region of Tzu Chi Foundation.
6.      Email, attention to Sister Min-Min to initiate the application.
7.      Application due date is 6/6/2020.

'''
# Calculated conformers (gas phase, atoms numbered as in the SMILES, hydrogens last, machine-learned potential, ±0.1 kcal/mol)

## CC(C)COC(=O)NCC=O

conformer,shape,energy above the lowest (kcal/mol)
1,C1-C2-C4-O5 -179°; C2-C4-O5-C6 83°; C4-O5-C6-O7 2°; O5-C6-N8-C9 -178°; C6-N8-C9-C10 179°,0.00
2,C1-C2-C4-O5 -62°; C2-C4-O5-C6 179°; C4-O5-C6-O7 0°; O5-C6-N8-C9 -180°; C6-N8-C9-C10 180°,0.22
3,C1-C2-C4-O5 63°; C2-C4-O5-C6 -180°; C4-O5-C6-O7 0°; O5-C6-N8-C9 176°; C6-N8-C9-C10 -170°,0.54
4,C1-C2-C4-O5 63°; C2-C4-O5-C6 -104°; C4-O5-C6-O7 -3°; O5-C6-N8-C9 177°; C6-N8-C9-C10 -176°,0.61
5,C1-C2-C4-O5 178°; C2-C4-O5-C6 -83°; C4-O5-C6-O7 -2°; O5-C6-N8-C9 -165°; C6-N8-C9-C10 90°,0.75

## CC[C@H](c1cnc([C@H](C)S)n1C(=O)O)[C@H]1NOC[C@H]1B(O)O

conformer,shape,energy above the lowest (kcal/mol)
1,C1-C2-C3-C4 -174°; C2-C3-C4-C5 -80°; N6-C7-C8-C9 20°; C7-C8-S10-H34 -86°; C7-N11-C12-O13 -26°,0.00
2,C1-C2-C3-C4 54°; C2-C3-C4-C5 -86°; N6-C7-C8-C9 20°; C7-C8-S10-H34 -87°; C7-N11-C12-O13 -25°,1.17
3,C1-C2-C3-C4 -72°; C2-C3-C4-C5 -22°; N6-C7-C8-C9 14°; C7-C8-S10-H34 69°; C7-N11-C12-O13 -166°,2.58
4,C1-C2-C3-C4 64°; C2-C3-C4-C5 -74°; N6-C7-C8-C9 22°; C7-C8-S10-H34 -163°; C7-N11-C12-O13 144°,5.50
5,C1-C2-C3-C4 -69°; C2-C3-C4-C5 -39°; N6-C7-C8-C9 85°; C7-C8-S10-H34 45°; C7-N11-C12-O13 21°,7.95

## CC[C@H](c1cnc([C@H](C)S)n1C(=O)O)[C@H]1NOC[C@@H]1B(O)O

conformer,shape,energy above the lowest (kcal/mol)
1,C1-C2-C3-C4 64°; C2-C3-C4-C5 -58°; N6-C7-C8-C9 19°; C7-C8-S10-H34 67°; C7-N11-C12-O13 30°,0.00
2,C1-C2-C3-C4 -68°; C2-C3-C4-C5 -40°; N6-C7-C8-C9 26°; C7-C8-S10-H34 -64°; C7-N11-C12-O13 143°,2.38
3,C1-C2-C3-C4 -67°; C2-C3-C4-C5 -32°; N6-C7-C8-C9 -105°; C7-C8-S10-H34 -67°; C7-N11-C12-O13 136°,3.38
4,C1-C2-C3-C4 -53°; C2-C3-C4-C5 121°; N6-C7-C8-C9 -103°; C7-C8-S10-H34 -63°; C7-N11-C12-O13 142°,5.72
5,C1-C2-C3-C4 -157°; C2-C3-C4-C5 -23°; N6-C7-C8-C9 -105°; C7-C8-S10-H34 86°; C7-N11-C12-O13 -39°,7.92

## CC[C@H](c1cnc([C@H](C)S)n1C(=O)O)[C@@H]1NOC[C@H]1B(O)O

conformer,shape,energy above the lowest (kcal/mol)
1,C1-C2-C3-C4 -64°; C2-C3-C4-C5 -47°; N6-C7-C8-C9 25°; C7-C8-S10-H34 75°; C7-N11-C12-O13 -4°,0.00
2,C1-C2-C3-C4 -147°; C2-C3-C4-C5 -89°; N6-C7-C8-C9 21°; C7-C8-S10-H34 -77°; C7-N11-C12-O13 -22°,0.97
3,C1-C2-C3-C4 -66°; C2-C3-C4-C5 -54°; N6-C7-C8-C9 79°; C7-C8-S10-H34 52°; C7-N11-C12-O13 -162°,1.44
4,C1-C2-C3-C4 -72°; C2-C3-C4-C5 -16°; N6-C7-C8-C9 23°; C7-C8-S10-H34 44°; C7-N11-C12-O13 142°,4.91

## CP(C)C[C@](C)(C=O)C1CCCCC1

conformer,shape,energy above the lowest (kcal/mol)
1,C1-P2-C4-C5 165°; P2-C4-C5-C6 180°; C4-C5-C7-O8 103°; C4-C5-C9-C10 179°; C5 on C9 equatorial,0.00
2,C1-P2-C4-C5 162°; P2-C4-C5-C6 49°; C4-C5-C7-O8 -14°; C4-C5-C9-C10 -73°; C5 on C9 equatorial,0.13
3,C1-P2-C4-C5 75°; P2-C4-C5-C6 32°; C4-C5-C7-O8 -13°; C4-C5-C9-C10 -73°; C5 on C9 equatorial,0.38
4,C1-P2-C4-C5 166°; P2-C4-C5-C6 63°; C4-C5-C7-O8 132°; C4-C5-C9-C10 174°; C5 on C9 equatorial,0.44
5,C1-P2-C4-C5 172°; P2-C4-C5-C6 37°; C4-C5-C7-O8 -28°; C4-C5-C9-C10 177°; C5 on C9 equatorial,1.44

## O=S(=O)(c1ccccc1)[C@H]1CCCCO1

conformer,shape,energy above the lowest (kcal/mol)
1,O1-S2-C4-C5 -158°; O1-S2-C10-C11 69°; S2 on C10 equatorial,0.00
2,O1-S2-C4-C5 -146°; O1-S2-C10-C11 -179°; S2 on C10 equatorial,0.24
3,O1-S2-C4-C5 145°; O1-S2-C10-C11 180°; S2 on C10 axial,2.20
4,O1-S2-C4-C5 -161°; O1-S2-C10-C11 63°,2.37
5,O1-S2-C4-C5 -166°; O1-S2-C10-C11 -48°; S2 on C10 equatorial,3.01


Isomers, computed (gas phase, 298.15 K)

C4H4ClN3O (±0.018 eV):

isomer: enthalpy above the lowest of these (eV)
'''
Back to the article.

Last, we have received some cloth facial masks in adult size to distribute to families who need masks. If you need a couple cloth masks, feel free to fill out the survey form Sister Min-Min will follow up as soon as she receives your request via the form.

-- simulation data --
## Bond strengths, computed (isolated molecules, 298.15 K, from a machine-learned potential, ±2 kJ/mol)

### NCC1CCCC(N)O1

| bond | radicals formed | bond dissociation enthalpy (kJ/mol) |
| --- | --- | --- |
| C-C | [CH2]N + NC1CCC[CH]O1 | 341.7 |
| C-N | [NH2] (amino radical) + [CH2]C1CCCC(N)O1 | 365.8 |
| C-N | NCC1CCC[CH]O1 + [NH2] (amino radical) | 378.0 |
| C-H | N[CH]C1CCCC(N)O1 + [H] (hydrogen atom) | 385.9 |
| C-H | NCC1CCC[C](N)O1 + [H] (hydrogen atom) | 394.7 |
| C-H | NC[C]1CCCC(N)O1 + [H] (hydrogen atom) | 399.8 |
| C-H | NCC1C[CH]CC(N)O1 + [H] (hydrogen atom) | 413.6 |
| N-H | [NH]CC1CCCC(N)O1 + [H] (hydrogen atom) | 420.1 |
| C-H | NCC1[CH]CCC(N)O1 + [H] (hydrogen atom) | 420.9 |
| C-H | NCC1CC[CH]C(N)O1 + [H] (hydrogen atom) | 421.6 |
| N-H | [NH]C1CCCC(CN)O1 + [H] (hydrogen atom) | 429.6 |

### NCC1CCCC(O)O1

| bond | radicals formed | bond dissociation enthalpy (kJ/mol) |
| --- | --- | --- |
| C-C | [CH2]N + OC1CCC[CH]O1 | 344.6 |
| C-N | [NH2] (amino radical) + [CH2]C1CCCC(O)O1 | 365.8 |
| C-H | N[CH]C1CCCC(O)O1 + [H] (hydrogen atom) | 387.9 |
| C-H | NCC1CCC[C](O)O1 + [H] (hydrogen atom) | 395.2 |
| C-H | NC[C]1CCCC(O)O1 + [H] (hydrogen atom) | 403.1 |
| C-H | NCC1C[CH]CC(O)O1 + [H] (hydrogen atom) | 416.9 |
| C-O | NCC1CCC[CH]O1 + [OH] (hydroxyl radical) | 417.1 |
| N-H | [NH]CC1CCCC(O)O1 + [H] (hydrogen atom) | 420.1 |
| C-H | NCC1[CH]CCC(O)O1 + [H] (hydrogen atom) | 420.4 |
| C-H | NCC1CC[CH]C(O)O1 + [H] (hydrogen atom) | 423.8 |
| O-H | NCC1CCCC([O])O1 + [H] (hydrogen atom) | 443.3 |

Again, remind you to wash hands, wearing masks in public area, avoid touching your face when your hands may be contaminated.

祝福大家,blessings to all.

May 1, 2020

What follows is calculated results that someone left in the article.
Geometry and vibrations (computed, gas phase, Å, at the energy minimum)

**COC(CCO)(Cc1ccc(C#N)cc1)OC, C13H17NO3**

Frequencies (harmonic, cm-1): 30, 48, 68, 78, 105, 117, 128, 141, 164, 178, 197, 209, 242, 255, 261, 286, 311, 357, 371, 400, 411, 438, 482, 519, 542, 550, 569, 636, 657, 705, 744, 759, 840, 857, 858, 866, 890, 953, 981, 986, 998, 1043, 1044, 1098, 1104, 1120, 1132, 1155, 1175, 1182, 1185, 1200, 1214, 1220, 1224, 1238, 1261, 1273, 1297, 1325, 1338, 1355, 1367, 1411, 1446, 1460, 1466, 1472, 1478, 1483, 1507, 1512, 1522, 1525, 1527, 1548, 1610, 1659, 2278, 3023, 3028, 3029, 3065, 3070, 3085, 3099, 3100, 3117, 3137, 3139, 3142, 3196, 3198, 3211, 3212, 3854
Zero-point energy: 7.709 eV
Entropy at 298.15 K (vibrations below 60 cm^-1 counted as 60): 558.7 J/(mol K)
Rotational constants (GHz): 0.856, 0.261, 0.229

34
COC(CCO)(Cc1ccc(C#N)cc1)OC
C 2.607 -3.455 -2.999
C -0.595 0.731 -0.733
C 2.371 -1.158 -2.180
N 3.259 -4.302 -3.447
H -1.349 -1.796 -1.370
H -0.154 1.701 -0.947
H -2.137 -0.058 2.870
C 1.592 -0.148 -1.631
O -1.514 1.715 1.296
H 0.023 -3.602 -2.356
H -2.633 -1.641 2.239
O -1.483 -0.586 0.968
C -1.813 -0.931 2.302
O 1.733 2.367 0.402
H -1.589 0.689 -1.178
H 3.412 -0.985 -2.411
H 0.544 2.714 2.068
C -2.803 1.909 0.739
H 1.204 -0.116 1.145
C 0.246 -0.365 -1.331
H -0.976 -1.407 2.813
H -2.749 2.363 -0.251
H -3.324 2.587 1.408
C 1.238 1.968 1.680
C -0.776 0.626 0.787
H 2.122 3.238 0.495
C 0.535 0.631 1.572
H -3.353 0.969 0.676
H 2.030 0.815 -1.415
H 2.069 1.863 2.382
H 0.310 0.324 2.594
C 1.805 -2.406 -2.439
C 0.458 -2.635 -2.150
C -0.309 -1.618 -1.602

**COc1ccc(C=C=CC2CCC2)cc1, C14H16O**

Frequencies (harmonic, cm-1): 25, 32, 38, 76, 102, 116, 175, 192, 230, 262, 315, 327, 359, 377, 419, 434, 491, 529, 566, 610, 646, 670, 720, 759, 762, 770, 799, 824, 848, 850, 897, 913, 938, 947, 954, 967, 981, 1028, 1032, 1065, 1084, 1122, 1128, 1156, 1183, 1193, 1202, 1214, 1226, 1244, 1255, 1259, 1273, 1276, 1285, 1301, 1337, 1343, 1368, 1435, 1471, 1480, 1483, 1491, 1506, 1517, 1518, 1554, 1628, 1662, 2007, 3021, 3043, 3059, 3063, 3068, 3088, 3116, 3122, 3122, 3135, 3140, 3157, 3175, 3178, 3204, 3219
Zero-point energy: 7.139 eV
Entropy at 298.15 K (vibrations below 60 cm^-1 counted as 60): 501.0 J/(mol K)
Rotational constants (GHz): 1.458, 0.234, 0.217

31
COc1ccc(C=C=CC2CCC2)cc1
C 0.218 0.771 -2.924
C -1.883 0.364 5.314
H -0.568 1.157 -3.567
H -1.205 -0.343 -0.324
H 1.802 -0.982 -1.524
C -1.413 0.282 3.001
C 0.517 1.762 -0.516
H 0.732 2.687 1.983
H 0.009 -1.994 -4.623
O -2.072 -0.259 4.060
C 0.416 -1.741 -3.647
C -1.021 0.137 0.628
C 0.366 1.284 -1.730
H 3.145 -0.644 -2.634
H -0.342 -1.907 -2.882
C -0.556 1.373 3.078
H -2.311 -1.182 1.729
H 1.513 -0.033 -4.411
C 2.122 -1.005 -2.566
H -0.836 0.327 5.621
C 1.061 -0.341 -3.465
H -0.361 1.868 4.016
H 1.752 -3.241 -2.601
C -0.153 1.238 0.683
H 1.178 2.610 -0.370
C 0.065 1.838 1.917
C 1.770 -2.355 -3.230
H -2.487 -0.195 6.020
C -1.641 -0.335 1.766
H -2.217 1.403 5.292
H 2.400 -2.545 -4.097


Geometry, computed (isolated molecules, Å, at the energy minimum)

25
C11H12O2
O -3.41 -1.07 0.18
H -1.31 -1.45 -3.88
O -2.00 -2.05 -3.59
H 1.69 -1.33 2.24
H -0.72 -1.06 1.86
C 3.73 0.22 1.33
C -2.43 -1.68 -2.37
H -3.21 -2.32 -1.99
C 0.40 1.58 0.08
C -2.55 -0.37 -0.32
C 2.26 0.38 1.07
H 4.03 -0.83 1.23
C -1.99 0.84 0.41
C -1.97 -0.65 -1.65
H 2.47 2.12 -0.15
C 1.77 1.42 0.29
H -1.18 -0.00 -2.02
H 4.32 0.81 0.62
H -2.54 0.93 1.35
H -2.19 1.73 -0.20
H 3.99 0.54 2.33
C 1.34 -0.51 1.63
C -0.03 -0.35 1.42


下學年度的註冊通知已經在上周六 4/25發出,如果您還沒有收到的話,在聯絡註冊組之前,請先在您的垃圾郵件中尋找看看,若有任何問題,請以電子郵件告知 (,註冊組就會儘快回覆。


如果有疑問可以先連絡註冊組 (,確定後再寄出支票